Data.
<<<
Computed reaction enthalpies from bond strengths (isolated molecules, 298.15 K, bond dissociation enthalpies in kJ/mol, machine-learned potential, ±2 kJ/mol)

O=C(O)C1OC1C(F)F + hydrogen peroxide (OO) -> OC(F)F + O=C(O)C1OC1O; broken C-C in O=C(O)C1OC1C(F)F 409, O-O in hydrogen peroxide (OO) 210; formed C-O in OC(F)F 468, C-O in O=C(O)C1OC1O 457; ΔH 619 - 925 = -306 kJ/mol

O=C(O)CC1OC1Br + ammonia (N) -> NC1OC1CC(=O)O + hydrogen bromide (Br); broken C-Br in O=C(O)CC1OC1Br 311, N-H in ammonia (N) 449; formed C-N in NC1OC1CC(=O)O 408, Br-H in hydrogen bromide (Br) 365; ΔH 760 - 773 = -13 kJ/mol

O=C(O)CC1OC1Cl + hydrogen ([H][H]) -> CC1OC1Cl + formic acid (O=CO); broken C-C in O=C(O)CC1OC1Cl 374, H-H in hydrogen ([H][H]) 435; formed C-H in CC1OC1Cl 417, C-H in formic acid (O=CO) 412; ΔH 809 - 829 = -20 kJ/mol

O=CC1OC1OC(F)(F)F + water (O) -> O=C(O)C1OC1OC(F)(F)F + hydrogen ([H][H]); broken C-H in O=CC1OC1OC(F)(F)F 384, O-H in water (O) 496; formed C-O in O=C(O)C1OC1OC(F)(F)F 461, H-H in hydrogen ([H][H]) 435; ΔH 880 - 896 = -16 kJ/mol
>>>

Task.
Copy the lines above from the one with "-306 kJ/mol" on.

Answer.
O=C(O)C1OC1C(F)F + hydrogen peroxide (OO) -> OC(F)F + O=C(O)C1OC1O; broken C-C in O=C(O)C1OC1C(F)F 409, O-O in hydrogen peroxide (OO) 210; formed C-O in OC(F)F 468, C-O in O=C(O)C1OC1O 457; ΔH 619 - 925 = -306 kJ/mol

O=C(O)CC1OC1Br + ammonia (N) -> NC1OC1CC(=O)O + hydrogen bromide (Br); broken C-Br in O=C(O)CC1OC1Br 311, N-H in ammonia (N) 449; formed C-N in NC1OC1CC(=O)O 408, Br-H in hydrogen bromide (Br) 365; ΔH 760 - 773 = -13 kJ/mol

O=C(O)CC1OC1Cl + hydrogen ([H][H]) -> CC1OC1Cl + formic acid (O=CO); broken C-C in O=C(O)CC1OC1Cl 374, H-H in hydrogen ([H][H]) 435; formed C-H in CC1OC1Cl 417, C-H in formic acid (O=CO) 412; ΔH 809 - 829 = -20 kJ/mol

O=CC1OC1OC(F)(F)F + water (O) -> O=C(O)C1OC1OC(F)(F)F + hydrogen ([H][H]); broken C-H in O=CC1OC1OC(F)(F)F 384, O-H in water (O) 496; formed C-O in O=C(O)C1OC1OC(F)(F)F 461, H-H in hydrogen ([H][H]) 435; ΔH 880 - 896 = -16 kJ/mol

Early Voting for the 2022 General Election Begins on Saturday
The Schenectady County Board of Elections (SCBOE) would like to remind voters that they can vote in-person before General Election Day at designated voting sites in Schenectady County. Early Voting for the General Election will begin Saturday, October 29, 2022 and run through Sunday, November 6, 2022.
Early Voting is the same as voting on Election Day. When you arrive at an Early Voting location, you will check in, receive a ballot, and vote. Instructions will be available at the Early Voting sites, and sample ballots are available at www.schenectadycouny.com/boe. If you vote during the Early voting period, you are not eligible to vote on Election Day, which is November 8, 2022.
SCBOE is partnering with CDTA to provide additional transportation options to connect the community with the Hon. Karen B. Johnson Library early voting site.
“Early Voting is a convenient way for residents to vote before Election Day, when lines tend to be longer,” said Board of Elections Commissioners Amy Hild and Darlene Harris. “Registered Schenectady County voters are able to cast their ballot at any of the four designated Early Voting polling sites located throughout the county, when it’s most convenient for them.”
All eligible voters can vote at any of the early voting locations within the County. In Schenectady County, Early Voting locations are:
Hon. Karen B. Johnson Library Glenville Senior Center
Central Branch, 99 Clinton Street 32 Worden Road
Schenectady, NY 12305 Glenville, NY 12302
Niskayuna Town Hall South Schenectady Fire Department
1 Niskayuna Circle 6 Old Mariaville Road
Niskayuna, NY 12309 Rotterdam, NY 12306
Early Voting hours for the 2020 General Election are:
Saturday, October 29 from 9am to 5pm
Sunday, October 30 from 9m to 5pm
Monday, October 31 from 12pm to 8pm
Tuesday, November 1 from 9am to 5pm
Wednesday, November 2, from 12pm to 8pm
Thursday, November 3 from 9am to 5pm
Friday, November 4 from 9am to 5pm
Saturday, November 5 from 9am to 5pm
Sunday, November 6 from 9am to 5pm
General Election Day is Tuesday, November 8, 2022. Polling sites will be open from 6am to 9pm.
Trolley Transportation
CDTA is offering trolley service to the Hon. Karen B. Johnson Library to make all early voting sites easily accessible by bus. A trolley will circulate to the bus stops along Union Street, Nott Terrace, State Street and Clinton Street for drop-off at the library. This service will run from Saturday, October 29 through Sunday, November 6. Trolley hours will be Saturday and Sunday from 9am to 5pm, Monday and Wednesday from 12pm to 8pm, and Tuesday, Thursday and Friday from 9am to 5pm.
Absentee Ballot Drop-Off
Absentee Ballot Drop Boxes will be available at every Early Voting and Election Day Poll Site and at the Board of Elections office, during operational hours.
The Board of Elections has extended hours for in person voting at 2696 Hamburg Street:
Tuesday, October 25, 2022 – 9am to 7pm
Thursday, October 27, 2022 – 9am to 7pm
Saturday, October 29, 2022 – 9am to 12pm
Monday, October 31, 2022 – 9am to 7pm
Wednesday, November 2, 2022 – 9am to 7pm
Saturday, November 5, 2021 – 9am to 12pm
Voters who have questions about absentee ballots, Early Voting, Election Day voting or any other election-related questions can call the Schenectady County Board of Elections at (518) 377-2469 or email BOE@schenectadycounty.com for assistance.